# Data
/*
Relaxed crystal structure (calculated, machine-learned potential, ±0.7 kcal/mol per atom)

MgV4O8
Space group P1 (No. 1), 13 atoms in the conventional cell
Cell: a = 5.004 Å, b = 5.329 Å, c = 5.666 Å, α = 86.64 °, β = 70.87 °, γ = 87.77 °
Mg ×1 at 0.9444 0.0178 0.7502; neighbours 5 O at 1.94–2.07 Å
V ×1 at 0.0755 0.0406 0.2145; neighbours 5 O at 1.86–2.05 Å, 2 V at 2.86 Å
V ×1 at 0.0057 0.5209 0.9874; neighbours 6 O at 1.95–2.05 Å, 1 V at 2.86 Å
V ×1 at 0.4912 0.2829 0.3662; neighbours 6 O at 1.81–2.03 Å, 1 V at 2.87 Å
V ×1 at 0.5366 0.7383 0.6129; neighbours 6 O at 1.73–2.09 Å
O ×1 at 0.2946 0.9689 0.4475; neighbours 3 V at 1.93–2.08 Å, 1 Mg at 2.03 Å
O ×1 at 0.3002 0.4370 0.6510; neighbours 3 V at 1.81–2.05 Å
O ×1 at 0.2460 0.3516 0.1665; neighbours 3 V at 1.86–1.97 Å
O ×1 at 0.2000 0.8401 0.9251; neighbours 3 V at 1.92–2.09 Å, 1 Mg at 2.04 Å
O ×1 at 0.7982 0.2053 0.0507; neighbours 1 Mg at 1.94 Å, 3 V at 1.96–2.05 Å
O ×1 at 0.7567 0.6723 0.7893; neighbours 2 V at 1.73–2.05 Å, 1 Mg at 2.07 Å
O ×1 at 0.7441 0.0727 0.5062; neighbours 3 V at 1.93–2.06 Å, 1 Mg at 1.96 Å
O ×1 at 0.7194 0.6016 0.3076; neighbours 3 V at 1.85–2.03 Å
Volume 142.4 Å³ per formula unit, formation energy -761 kcal/mol

-----

# Relaxed crystal structures (computed, ±0.05 eV/atom)

### TbNi2Si2
Space group I4/mmm (No. 139), 10 atoms in the conventional cell
Cell: a = 3.946 Å, c = 9.545 Å
Tb ×2 at 0.5000 0.5000 0.5000; neighbours 10 Si at 3.04–3.57 Å, 8 Ni at 3.10 Å, 4 Tb at 3.95 Å
Si ×4 at 0.5000 0.5000 0.1264; neighbours 4 Ni at 2.30 Å, 1 Si at 2.41 Å, 5 Tb at 3.04–3.57 Å
Ni ×4 at 0.5000 0.0000 0.2500; neighbours 4 Si at 2.30 Å, 4 Ni at 2.79 Å, 4 Tb at 3.10 Å
Volume 74.3 Å³ per formula unit, formation energy -0.855 eV/atom

### Sr2CuSbO6
Space group Fm-3m (No. 225), 40 atoms in the conventional cell
Cell: a = 7.833 Å
Sr ×8 at 0.7500 0.2500 0.7500; neighbours 12 O at 2.77 Å
Cu ×4 at 0.5000 0.5000 0.0000; neighbours 6 O at 1.96 Å
Sb ×4 at 0.0000 0.5000 0.0000; neighbours 6 O at 1.96 Å
O ×24 at 0.7501 0.5000 0.0000; neighbours 1 Sb at 1.96 Å, 1 Cu at 1.96 Å, 4 Sr at 2.77 Å
Volume 120.1 Å³ per formula unit, formation energy -2.075 eV/atom
*/

# Task
Write out the line further up that has "(No. 1),".

# Answer
Space group P1 (No. 1), 13 atoms in the conventional cell